Spain is one of the EU countries most affected if there is hard Brexit. Telefónica, Iberdrola, BP, Rolls Royce and other groups are playing for billions, as is tourism, Spain’s biggest business with the United Kingdom.
Pasted in at this point: a data listing
<<<
## Calculated isomers (isolated molecules, 298.15 K)

### C11H18N4O4 (±0.3 kcal/mol)

isomer: ΔH relative to the lowest isomer listed (kcal/mol)
CC(C)(C)[C@]1(OC(=O)Oc2nnno2)CC[C@H]1CN: 0.0
CC(C)(C)[C@]1(OC(=O)Oc2nnno2)CC[C@@H]1CN: 3.4

### C9H16N2O2 (±0.6 kcal/mol)

O=C(O)N1CN[C@H]2CCCC[C@H]2C1: 0.0
CC(=O)N[C@H]1N[C@@H]2CCC[C@@H]2CO1: 17.2
CC(=O)N[C@H]1CO[C@H]2NCCC[C@@H]12: 17.4
C1CN[C@]23OCN[C@H]2CCO[C@@H]3C1: 36.8

### C6H9ClO (±0.18 kcal/mol)

C=C(/C=C/OC)CCl: 0.0
C=C(/C=C\OC)CCl: 1.7

### C9H12N4OS (±0.7 kcal/mol)

OCCc1ncn(CSc2cc[nH]c2)n1: 0.0
Cc1[nH]c([C@H](C)n2ccnn2)c(S)c1O: 9.9
CNCSc1cncc(O[C@H](C)C#N)n1: 10.2
O=C(Nc1ccnnn1)C1CCSCC1: 12.4
N#C[C@@H]1CC[C@@H](OCc2nnsn2)CC1: 13.9
Nc1cc(O)cc(/N=N/[C@H]2NCCS2)c1: 15.6
CCc1oc(/C=C\SC)nc1N(N)C#N: 39.0
CS[C@H]1CN(C)C[C@@H](C#N)c2nnoc21: 44.1

### C13H24N2O2S (±0.3 kcal/mol)

C[C@](O)([C@H]1N[C@@H]2CS[C@@H]2N1)[C@@H]1CCCCCCO1: 0.0
C[C@](O)([C@H]1N[C@H]2SC[C@@H]2N1)[C@@H]1CCCCCCO1: 29.1
C[C@](O)([C@@H]1N[C@H]2SC[C@@H]2N1)[C@@H]1CCCCCCO1: 29.3
C[C@](O)([C@H]1N[C@@H]2CS[C@H]2N1)[C@@H]1CCCCCCO1: 29.7

### C3H7NO (±0.2 kcal/mol)

C/N=C(\C)O: 0.0
CC(=N)CO: 4.7
NCCC=O: 5.6
N[C@H]1CCO1: 19.5
CC/C=N/O: 33.3
CO[C@H]1CN1: 36.4
CC(C)N=O: 45.6
CCCN=O: 48.7

### C12H10ClN (±0.2 kcal/mol)

N#C/C(=C/c1ccc(Cl)cc1)C1CC1: 0.0
N#C/C(=C\c1ccc(Cl)cc1)C1CC1: 0.5

### C5H6BN3O5S (±0.2 kcal/mol)

COC(=O)c1nc(B(O)O/C=N\O)ns1: 0.0
COC(=O)c1nc(B(O)O/C=N/O)ns1: 1.0
>>>
Spain is one of the European countries that is most at risk from Brexit, the United Kingdom’s exit from the EU. In total, there is nearly 200 billion euros of business between the two countries that could be affected in one way or another.
In addition to the investments accumulated by Spanish companies in the United Kingdom and vice versa, that is, those accumulated by British companies in Spain, there is also the multimillion-dollar exchange of goods and services through foreign trade between the two countries.
Spain and the United Kingdom are not only each other’s biggest recipients of investment, only behind the United States. Furthermore, thanks to sectors such as the automotive and tourism sectors, Spain is one of the leading exporters and importers of goods and services to and from the United Kingdom.
This is clear from the reports published in recent weeks by organisations such as the Spanish Chamber of Commerce in London and its equivalent, the British Chamber of Commerce in Madrid. In addition, a specific analysis committee set up by the British Parliament to analyse the consequences of the Brexit, has also just published a report detailing how much the UK is playing for the EU, and also highlighting the Spanish case for tourism.
Historical highs
Despite the economic effects of the Covid, business investment between the United Kingdom and Spain remains in excellent health. Many consider it to be at its highest peak.
This was explained in the Barometer of investments of British companies in Spain, presented a few days ago by the British Chamber of Commerce in Madrid. This Barometer is an ideal complement to the one presented by the Spanish Chamber of Commerce in London weeks before, which reached the same conclusion.
In total, investment in both directions is at an all-time high, totalling almost 141 billion euros. The challenge now is to keep up the momentum when, from 31 December, the United Kingdom’s definitive exit from the EU (Brexit) takes place.

During the first half of the year, the United Kingdom remained the second largest investor in Spain, with 1,004 million euros. Although it is true that 44% of British companies plan to reduce their investments in Spain this year, 45% expect to maintain them in 2021. The Barometers have been prepared by Analistas Financieros Internacionales (Afi).
In 2018, the last year for which the stock of direct foreign investment in Spain has been calculated, the United Kingdom was the second most important investor for the fourth consecutive time, continuing the uninterrupted growth of this stock since 2013 and placing it at the record figure of 63,225 million euros, which represents 14% of the total. It was only exceeded by the United States (17%) and was well ahead of France (12%), Germany (10%) and Italy (9%).
According to the Barometer on the Climate and Perspectives of Spanish Investment in the United Kingdom, which was presented in London in October by the Spanish Chamber of Commerce in that city, the exposure of Spanish companies in the United Kingdom reached 77.5 billion euros, 16.9% of total Spanish investment abroad.
The United Kingdom is the largest investment destination for Spanish companies, only behind the United States. Investment in both directions affects groups such as Telefónica, Vodafone, Repsol, BP, Shell, British Airways, Iberia, Rolls Royce, Santander, Sabadell, Cellnex, Ferrovial and Aena, among many others.
Next comes a table of results. The piece continues afterwards.
Weakest bonds (calculated, isolated molecules, 298.15 K, ±0.5 kcal/mol)

molecule: weakest bond, bond dissociation enthalpy (kcal/mol)
COOC(=O)CBr: O-O, 36.8
CC(C)(C)c1ccc(O[N+](=O)[O-])cc1: N-O, 17.0
methyl hydroperoxide (COO): O-O, 44.1
CSCc1cccc(N[N+](=O)[O-])c1: N-N, 34.9
COOC1CCCO1: O-O, 38.7
-- end --
Half, with the EU
On exports and imports, the British Parliament’s report notes that the EU is the UK’s main channel for international trade. It accounts for 47% of total trade. Exports account for 43% and imports for 52%. In total, there is about ?728 billion at stake.
By countries, Spain is with about 22,000 million euros, the fifth most relevant country for the United Kingdom in terms of exports. It is behind Germany, Holland, France and Ireland. In terms of imports, Spain is in third place, with 35 billion euros, only behind Holland and France. Between exports and imports, there is a total of 57 billion euros at stake between the United Kingdom and Spain, which added to the 141 billion euros, gives a figure of almost 200 billion.
The worst thing for Spain is not the overall figure, which in itself is a drama if put at risk, but the fact that the Spanish market has a positive foreign trade balance towards the United Kingdom. That is, it exports more than it imports. In fact, it is the second EU country that trades with the United Kingdom with the most favourable balance.
With a trade surplus of around 13 billion, it is only behind Germany. The most important aspect of this figure is that about half of it is for services, mainly tourism. In services, Spain is the country that leads the UK’s trade deficit ranking, because it buys more services from Spain than vice versa.
It is precisely in services that we find the great trade battle of the 21st century, more than trade in goods. The UK Parliamentary report notes that «Spain is the largest source of UK travel service imports, accounting for just under a third of UK imports from the EU in this segment».
In addition, the agriculture ministers of the 27 will meet from today until Wednesday in Brussels for another decisive Council meeting for the agri-food sector, as it will involve negotiating the fishing quotas for 2021 under the threat of a Brexit without an agreement on the table. The EU shares nearly 100 fish species with the United Kingdom, and with the UK’s departure from the EU, the fishing regime will have to be reviewed.
In fact, fishing rights are proving to be one of the hardest bones in the negotiations and where positions remain farthest apart. Europe wants the new situation to be as close as possible to that of the last decades of British EU membership.
In view of the expectation of a solution without agreement, Brussels has already put contingency plans on the table which will be addressed today by the European ministers and with which the EU is proposing a transition period to avoid a legal vacuum, pending the agreement with London.
The EU executive proposes transitional quotas similar to those currently in place for catches in waters shared with the United Kingdom, as explained yesterday by Spanish diplomatic sources, who made it clear that if there is a hard Brexit, from 1 January vessels will not be able to enter British waters to fish, which would affect 88 Spanish vessels currently able to access this area. Spain catches 9,000 tonnes of fish in British waters, representing 1% of the total catch of the Spanish fleet.
Source: Expansión.